## Relaxed crystal structure (computed, ±1.2 kcal/mol per atom)

### NaEu2AlP3
Space group C2/m (No. 12), 56 atoms in the conventional cell
Cell: a = 13.309 Å, b = 8.880 Å, c = 11.452 Å, β = 108.33 °
Na ×4 at 0.0000 0.6971 0.5000
Na ×4 at 0.0160 0.5000 0.2616
Eu ×8 at 0.8107 0.2271 0.1826
Eu ×4 at 0.0000 0.7538 0.0000
Eu ×4 at 0.2500 0.7500 0.5000
Al ×4 at 0.5298 0.5000 0.3832
Al ×4 at 0.6666 0.5000 0.2366
P ×8 at 0.0652 0.7936 0.2710
P ×4 at 0.6407 0.5000 0.5982
P ×4 at 0.6746 0.5000 0.0250
P ×4 at 0.8394 0.5000 0.3696
P ×4 at 0.8393 0.5000 0.0075
Volume 160.6 Å³ per formula unit, formation energy -172 kcal/mol

Copy the lines above from the one with "0.3696" on.

P ×4 at 0.8394 0.5000 0.3696
P ×4 at 0.8393 0.5000 0.0075
Volume 160.6 Å³ per formula unit, formation energy -172 kcal/mol